Quick Social Media Planner and Course Planner #UdemyLive

Quick Social Media Planner and Course Planner #UdemyLive

SOCIAL MEDIA COURSE PLANNER Some time ago I showed my UdemyLive frankenplanner for online courses to another Udemy instructor and he LAUGHED *pouts* but I want to point out that “creative” people often need to write and create AWAY from the computer to plan properly (purely “functional” people may just use dot points in Notepad…

key values social media employer branding

Staff Persona Avatars: Social Media, Big Data and Employer Branding

Would you use big data tools that analyse social media to identify your perfect job and ditch unsuitale jobs? Should organisations use big data tools to analyse social media to identify perfect candidates and ditch less than ideal ones? Employer Branding and Social Media profiling I find tools like Key Values lots of fun but…

social media harassment at work

Does Social Media Activism work? Social Media for Awareness Raising #metoo

Will the Harvey Weinstein issue raise awareness or bury us in memes? Social media and in particular Facebook & Twitter raising awareness of issues that womens’ nonprofits have being trying to direct attention to FOREVER. The New Yorker (traditional media) might’ve started it, but social media is pushing everything along.   I friggin’ detest those Facebook…

social media facebook australia

More than Rumours: Facebook Changes #Australia

For my students: So Facebook has around 1,000 to 1,500 versions running at anyone time (split A/B testing of interface, algorithms etc). Some of the interface changes I am seeing or have seen:  ENGAGEMENT swapped out for Likes in the public facing ‘numbers’ area of a Page. Now the boss will ask “what is our Facebook…


Facebook Help: Social Media Online Consult for Small Business Saturday

Do you want me to look at your Facebook Page and give you some feedback? To do the research and then give you practical specific personal tips to improving your following and engagement and clickthroughs? I might be able to help you there … with a Small Business Saturday and Social Media Online Consult. I tend to…

How to create a Civilly Disobedient #shitstorm online & off #socialmedia

How to create a Civilly Disobedient #shitstorm online & off #socialmedia

How to create a resistance movement using social media and the steps to do so. This framework came from one I developed for social media campaigns for companies (workshops) but hey! it works for grassroots activism too!  Social Media puts the media in YOUR hands now. The power is great but so is the responsibility….

2017 How to Create and Use Facebook Business Page Lists

2017 How to Create and Use Facebook Business Page Lists

2017 How to Create and Use Facebook Lists: the old way has gone. Dear students, In this video lecture I walk you through creating Facebook Business Pages especially for LISTS. Why do you want lists? Oh to keep an eye on your industry, to see best practices from your fellow travellers, to find content to…

== Exercise ==
Write out the material further down again, unchanged.

== Given ==
=====
**Isomers of C8H10N2OS, calculated (isolated molecules, 298.15 K, ±0.9 kJ/mol)**

isomer	enthalpy above the lowest of these (kJ/mol)
CC(=O)NC/N=C\c1cccs1	17
CC(=O)NC/N=C/c1cccs1	0


**Bond dissociation enthalpies, calculated (gas phase, 298.15 K, some bonds left out, machine-learned potential, ±0.019 eV)**

CN=NCB(O)O

| bond | radicals formed | bond dissociation enthalpy (eV) |
| --- | --- | --- |
| C-N | CN=[N] + [CH2]B(O)O | 2.212 |
| C-N | [CH3] + [N]=NCB(O)O | 2.334 |
| C-H | CN=N[CH]B(O)O + [H] | 3.670 |
| C-H | [CH2]N=NCB(O)O + [H] | 3.809 |
| C-B | [CH2]N=NC + O[B]O | 4.037 |
| O-H | CN=NCB([O])O + [H] | 5.013 |
| B-O | CN=NC[B]O + [OH] | 6.486 |

NC(=S)CCCl

| bond | radicals formed | bond dissociation enthalpy (eV) |
| --- | --- | --- |
| C-C | [CH2]C(N)=S + [CH2]Cl | 3.432 |
| C-C | N[C]=S + [CH2]CCl | 3.670 |
| C-Cl | [CH2]CC(N)=S + [Cl] | 3.687 |
| C-H | NC(=S)[CH]CCl + [H] | 3.914 |
| N-H | [NH]C(=S)CCCl + [H] | 4.185 |
| C-H | NC(=S)C[CH]Cl + [H] | 4.242 |
| C-N | [NH2] + S=[C]CCCl | 4.260 |

CC(=O)CC(O)Cl

| bond | radicals formed | bond dissociation enthalpy (eV) |
| --- | --- | --- |
| C-Cl | CC(=O)C[CH]O + [Cl] | 3.609 |
| C-C | [CH2]C(C)=O + O[CH]Cl | 3.654 |
| C-C | C[C]=O + [CH2]C(O)Cl | 3.710 |
| C-C | [CH3] + O=[C]CC(O)Cl | 3.785 |
| C-H | CC(=O)[CH]C(O)Cl + [H] | 4.064 |
| C-H | CC(=O)C[C](O)Cl + [H] | 4.144 |
| C-H | [CH2]C(=O)CC(O)Cl + [H] | 4.176 |
| C-O | CC(=O)C[CH]Cl + [OH] | 4.281 |
| O-H | CC(=O)CC([O])Cl + [H] | 4.683 |

O=C(CCO)NCBr

| bond | radicals formed | bond dissociation enthalpy (eV) |
| --- | --- | --- |
| C-Br | [CH2]NC(=O)CCO + [Br] | 2.792 |
| C-C | [CH2]C(=O)NCBr + [CH2]O | 3.709 |
| C-C | O=[C]NCBr + [CH2]CO | 3.994 |
| C-H | O=C([CH]CO)NCBr + [H] | 4.163 |
| C-H | O=C(CCO)N[CH]Br + [H] | 4.170 |
| C-H | O=C(C[CH]O)NCBr + [H] | 4.177 |
| C-O | [CH2]CC(=O)NCBr + [OH] | 4.193 |
| C-N | [NH]C(=O)CCO + [CH2]Br | 4.197 |
| C-N | O=[C]CCO + [NH]CBr | 4.243 |
| O-H | [O]CCC(=O)NCBr + [H] | 4.625 |
| N-H | O=C(CCO)[N]CBr + [H] | 4.728 |

C#CC1CCC(S)C1

| bond | radicals formed | bond dissociation enthalpy (eV) |
| --- | --- | --- |
| C-S | C#CC1C[CH]CC1 + [SH] | 3.096 |
| C-H | C#C[C]1CCC(S)C1 + [H] | 3.681 |
| S-H | C#CC1CCC([S])C1 + [H] | 3.794 |
| C-H | C#CC1CC[C](S)C1 + [H] | 3.936 |
| C-H | C#CC1C[CH]C(S)C1 + [H] | 4.168 |
| C-H | C#CC1[CH]C(S)CC1 + [H] | 4.221 |
| C-H | C#CC1[CH]CC(S)C1 + [H] | 4.229 |
| C-C | [C]#C + SC1C[CH]CC1 | 5.269 |
| C-H | [C]#CC1CCC(S)C1 + [H] | 5.774 |

CCC(=O)OO[N+](=O)[O-]

| bond | radicals formed | bond dissociation enthalpy (eV) |
| --- | --- | --- |
| N-O | CCC(=O)O[O] + O=[N+][O-] | 1.233 |
| O-O | CCC([O])=O + [O][N+](=O)[O-] | 1.326 |
| C-C | [CH3] + [CH2]C(=O)OO[N+](=O)[O-] | 3.788 |
| C-H | C[CH]C(=O)OO[N+](=O)[O-] + [H] | 4.064 |
| C-H | [CH2]CC(=O)OO[N+](=O)[O-] + [H] | 4.441 |

C=C(CF)C1CO1

| bond | radicals formed | bond dissociation enthalpy (eV) |
| --- | --- | --- |
| C-H | C=C([CH]F)C1CO1 + [H] | 3.737 |
| C-H | C=C(CF)[C]1CO1 + [H] | 4.115 |
| C-F | [CH2]C(=C)C1CO1 + [F] | 4.259 |
| C-C | C=[C]C1CO1 + [CH2]F | 4.386 |
| C-H | C=C(CF)C1[CH]O1 + [H] | 4.488 |
| C-C | C=[C]CF + [CH]1CO1 | 4.640 |
| C-H | [CH]=C(CF)C1CO1 + [H] | 4.891 |
=====

== Solution ==
**Isomers of C8H10N2OS, calculated (isolated molecules, 298.15 K, ±0.9 kJ/mol)**

isomer	enthalpy above the lowest of these (kJ/mol)
CC(=O)NC/N=C\c1cccs1	17
CC(=O)NC/N=C/c1cccs1	0


**Bond dissociation enthalpies, calculated (gas phase, 298.15 K, some bonds left out, machine-learned potential, ±0.019 eV)**

CN=NCB(O)O

| bond | radicals formed | bond dissociation enthalpy (eV) |
| --- | --- | --- |
| C-N | CN=[N] + [CH2]B(O)O | 2.212 |
| C-N | [CH3] + [N]=NCB(O)O | 2.334 |
| C-H | CN=N[CH]B(O)O + [H] | 3.670 |
| C-H | [CH2]N=NCB(O)O + [H] | 3.809 |
| C-B | [CH2]N=NC + O[B]O | 4.037 |
| O-H | CN=NCB([O])O + [H] | 5.013 |
| B-O | CN=NC[B]O + [OH] | 6.486 |

NC(=S)CCCl

| bond | radicals formed | bond dissociation enthalpy (eV) |
| --- | --- | --- |
| C-C | [CH2]C(N)=S + [CH2]Cl | 3.432 |
| C-C | N[C]=S + [CH2]CCl | 3.670 |
| C-Cl | [CH2]CC(N)=S + [Cl] | 3.687 |
| C-H | NC(=S)[CH]CCl + [H] | 3.914 |
| N-H | [NH]C(=S)CCCl + [H] | 4.185 |
| C-H | NC(=S)C[CH]Cl + [H] | 4.242 |
| C-N | [NH2] + S=[C]CCCl | 4.260 |

CC(=O)CC(O)Cl

| bond | radicals formed | bond dissociation enthalpy (eV) |
| --- | --- | --- |
| C-Cl | CC(=O)C[CH]O + [Cl] | 3.609 |
| C-C | [CH2]C(C)=O + O[CH]Cl | 3.654 |
| C-C | C[C]=O + [CH2]C(O)Cl | 3.710 |
| C-C | [CH3] + O=[C]CC(O)Cl | 3.785 |
| C-H | CC(=O)[CH]C(O)Cl + [H] | 4.064 |
| C-H | CC(=O)C[C](O)Cl + [H] | 4.144 |
| C-H | [CH2]C(=O)CC(O)Cl + [H] | 4.176 |
| C-O | CC(=O)C[CH]Cl + [OH] | 4.281 |
| O-H | CC(=O)CC([O])Cl + [H] | 4.683 |

O=C(CCO)NCBr

| bond | radicals formed | bond dissociation enthalpy (eV) |
| --- | --- | --- |
| C-Br | [CH2]NC(=O)CCO + [Br] | 2.792 |
| C-C | [CH2]C(=O)NCBr + [CH2]O | 3.709 |
| C-C | O=[C]NCBr + [CH2]CO | 3.994 |
| C-H | O=C([CH]CO)NCBr + [H] | 4.163 |
| C-H | O=C(CCO)N[CH]Br + [H] | 4.170 |
| C-H | O=C(C[CH]O)NCBr + [H] | 4.177 |
| C-O | [CH2]CC(=O)NCBr + [OH] | 4.193 |
| C-N | [NH]C(=O)CCO + [CH2]Br | 4.197 |
| C-N | O=[C]CCO + [NH]CBr | 4.243 |
| O-H | [O]CCC(=O)NCBr + [H] | 4.625 |
| N-H | O=C(CCO)[N]CBr + [H] | 4.728 |

C#CC1CCC(S)C1

| bond | radicals formed | bond dissociation enthalpy (eV) |
| --- | --- | --- |
| C-S | C#CC1C[CH]CC1 + [SH] | 3.096 |
| C-H | C#C[C]1CCC(S)C1 + [H] | 3.681 |
| S-H | C#CC1CCC([S])C1 + [H] | 3.794 |
| C-H | C#CC1CC[C](S)C1 + [H] | 3.936 |
| C-H | C#CC1C[CH]C(S)C1 + [H] | 4.168 |
| C-H | C#CC1[CH]C(S)CC1 + [H] | 4.221 |
| C-H | C#CC1[CH]CC(S)C1 + [H] | 4.229 |
| C-C | [C]#C + SC1C[CH]CC1 | 5.269 |
| C-H | [C]#CC1CCC(S)C1 + [H] | 5.774 |

CCC(=O)OO[N+](=O)[O-]

| bond | radicals formed | bond dissociation enthalpy (eV) |
| --- | --- | --- |
| N-O | CCC(=O)O[O] + O=[N+][O-] | 1.233 |
| O-O | CCC([O])=O + [O][N+](=O)[O-] | 1.326 |
| C-C | [CH3] + [CH2]C(=O)OO[N+](=O)[O-] | 3.788 |
| C-H | C[CH]C(=O)OO[N+](=O)[O-] + [H] | 4.064 |
| C-H | [CH2]CC(=O)OO[N+](=O)[O-] + [H] | 4.441 |

C=C(CF)C1CO1

| bond | radicals formed | bond dissociation enthalpy (eV) |
| --- | --- | --- |
| C-H | C=C([CH]F)C1CO1 + [H] | 3.737 |
| C-H | C=C(CF)[C]1CO1 + [H] | 4.115 |
| C-F | [CH2]C(=C)C1CO1 + [F] | 4.259 |
| C-C | C=[C]C1CO1 + [CH2]F | 4.386 |
| C-H | C=C(CF)C1[CH]O1 + [H] | 4.488 |
| C-C | C=[C]CF + [CH]1CO1 | 4.640 |
| C-H | [CH]=C(CF)C1CO1 + [H] | 4.891 |